The phone rang. I moved nothing but my eyes to glance at the bedside clock: 6:45 A.M. Shit. I lay there waiting, half drifted to sleep again when the answering machine picked up.

"It's Dolph. We found another one. Call my pager …»

I scrambled for the phone, dropping the receiver in the process. "H'lo, Dolph. I'm here."

"Late night?"

"Yeah, what's up?"

"Our friend has decided that single family homes are easy pickings." His voice sounded rough with lack of sleep.

"God, not another family."

"Fraid so. Can you come out?"

It was a stupid question, but I didn't point that out. My stomach had dropped into my knees. I didn't want a repeat of the Reynolds house. I didn't think my imagination could stand it.

"Give me the address. I'll be there."

He gave me the address.

"St. Peters," I said. "It's close to St. Charles, but still …»

"Still what?"

"It's a long way to walk for a single family home. There are lots of houses that fit the bill in St. Charles. Why did it travel so far to feed?"

"You're asking me?" he said. There was something almost like laughter in his voice. "Come on out, Ms. Voodoo Expert. See what there is to see."

"Dolph, is it as bad as the Reynolds house?"

"Bad, worse, worst of all," he said. The laughter was still there, but it held an edge of something hard and self deprecating.

"This isn't your fault," I said.

"Tell that to the top brass. They're screaming for someone's ass."

"Did you get the warrant?"

"It'll come in this afternoon late."

"No one gets warrants on a weekend," I said.

"Special panic-mode dispensation," Dolph said. "Get your ass out here, Anita. Everyone needs to go home." He hung up.

I didn't bother saying bye.

Another murder. Shit, shit, shit. Double shit. It was not the way I wanted to spend Saturday morning. But we were getting our warrant. Yippee. The trouble was I didn't know what to look for. I wasn't really a voodoo expert. I was a preternatural crimes expert. It wasn't the same thing. Maybe I should ask Manny to come along. No, no, I didn't want him near Dominga Salvador in case she decided to cut a deal and give him to the police. There is no statute of limitations on human sacrifice. Manny could still go down for it. It'd be Dominga's style to trade my friend for her life. Making it, in a roundabout way, my fault. Yeah, she'd love that.

The message light on my answering machine was blinking. Why hadn't I noticed it last night? I shrugged. One of life's mysteries. I pressed the playback button.

"Anita Blake, this is John Burke. I got your message. Call me anytime here. I'm eager to hear what you have." He gave the phone number, and that was it.

Great, a murder scene, a trip to the morgue, and a visit to voodoo land, all in one day. It was going to be a busy and unpleasant day. It matched last night perfectly, and the night before. Shit, I was on a roll.


Starting at the line with "H15,1.464,-1.944,1.245", write out the rest of the lines further down.

<<<
# Computed tautomeric equilibria (gas phase, 298.15 K, from a machine-learned potential, ±2 kJ/mol)

tautomer A	tautomer B	ΔH (A to B) (kJ/mol)	ΔG (A to B) (kJ/mol)
C=CC=C(CC)C(=O)C(C)C	C=CC=C(CC)C(O)=C(C)C	44	42
C=CCC(CCC#N)C(C)=O	C=CCC(CCC#N)=C(C)O	43	44
C=CCC(CCC#N)C(C)=O	C=CCC(CCC#N)C(=C)O	47	47

* * *

Relaxed molecules, calculated positions (Å). Atoms in the order of the SMILES, hydrogens last

# CS/C=C/C[SiH3]

Angles: C1–S2–C3 100°, S2–C3–C4 123°, C3–C4–C5 124°, C4–C5–Si6 111°

atom,x (Å),y (Å),z (Å)
C1,-2.049,-2.331,1.542
S2,-2.181,-0.780,0.633
C3,-0.490,-0.513,0.268
C4,0.083,0.693,0.324
C5,1.468,0.983,-0.160
Si6,1.435,1.840,-1.832
H7,-3.062,-2.665,1.750
H8,-1.516,-2.190,2.479
H9,-1.548,-3.084,0.937
H10,0.066,-1.375,-0.088
H11,-0.502,1.530,0.689
H12,1.997,1.624,0.550
H13,2.041,0.059,-0.258
H14,0.585,3.046,-1.755
H15,0.876,0.923,-2.843
H16,2.798,2.242,-2.238

# C#C[C@H]1CC[C@@H](CC=C)C1

Angles: C1–C2–C3 179°, C2–C3–C4 114°, C2–C3–C10 115°, C4–C3–C10 103°, C3–C4–C5 105°, C4–C5–C6 106°, C5–C6–C7 113°, C5–C6–C10 104°, C7–C6–C10 114°, C6–C7–C8 113°, C7–C8–C9 125°, C3–C10–C6 103°

atom,x (Å),y (Å),z (Å)
C1,-0.568,-0.997,-3.976
C2,-0.441,-1.120,-2.782
C3,-0.268,-1.252,-1.341
C4,1.150,-1.689,-0.920
C5,1.330,-1.148,0.515
C6,0.071,-0.313,0.825
C7,0.346,0.888,1.724
C8,-0.896,1.648,2.067
C9,-1.121,2.920,1.744
C10,-0.480,0.043,-0.553
H11,-0.686,-0.890,-5.025
H12,-0.988,-1.991,-0.975
H13,1.871,-1.234,-1.596
H14,1.274,-2.767,-0.990
H15,1.464,-1.944,1.245
H16,2.214,-0.511,0.571
H17,-0.663,-0.956,1.322
H18,0.823,0.536,2.643
H19,1.058,1.553,1.227
H20,-1.664,1.097,2.604
H21,-0.382,3.499,1.205
H22,-2.045,3.415,2.009
H23,-1.518,0.371,-0.540
H24,0.120,0.841,-1.000

# CC(=O)N/C=C/C=C/c1ccc(F)cc1

Angles: C1–C2–O3 123°, C1–C2–N4 115°, O3–C2–N4 122°, C2–N4–C5 122°, N4–C5–C6 124°, C5–C6–C7 122°, C6–C7–C8 123°, C7–C8–C9 127°, C8–C9–C10 123°, C8–C9–C15 119°, C10–C9–C15 118°, C9–C10–C11 121°, C10–C11–C12 119°, C11–C12–F13 119°, C11–C12–C14 122°, F13–C12–C14 119°, C12–C14–C15 118°, C9–C15–C14 122°

atom,x (Å),y (Å),z (Å)
C1,-0.446,-4.036,4.474
C2,-1.002,-3.218,3.338
O3,-2.164,-3.284,2.994
N4,-0.101,-2.391,2.712
C5,-0.456,-1.578,1.642
C6,0.399,-0.756,1.014
C7,-0.001,0.077,-0.097
C8,0.839,0.912,-0.734
C9,0.515,1.787,-1.861
C10,-0.769,1.884,-2.414
C11,-1.028,2.729,-3.483
C12,0.009,3.484,-4.003
F13,-0.242,4.303,-5.039
C14,1.289,3.422,-3.491
C15,1.530,2.570,-2.419
H16,-1.020,-3.817,5.371
H17,-0.582,-5.090,4.241
H18,0.608,-3.845,4.668
H19,0.848,-2.380,3.039
H20,-1.495,-1.667,1.361
H21,1.433,-0.705,1.339
H22,-1.038,0.003,-0.408
H23,1.868,0.951,-0.392
H24,-1.581,1.298,-2.008
H25,-2.016,2.809,-3.912
H26,2.072,4.027,-3.923
H27,2.528,2.509,-2.006

# COCC=C=CCO

Angles: C1–O2–C3 112°, O2–C3–C4 112°, C3–C4–C5 123°, C4–C5–C6 178°, C5–C6–C7 123°, C6–C7–O8 112°

atom,x (Å),y (Å),z (Å)
C1,-0.268,-2.546,0.314
O2,-1.486,-2.144,0.901
C3,-1.905,-0.873,0.449
C4,-1.043,0.239,0.987
C5,-0.375,1.062,0.219
C6,0.293,1.852,-0.583
C7,1.698,1.559,-1.028
O8,2.607,2.568,-0.612
H9,-0.349,-2.565,-0.778
H10,-0.058,-3.549,0.676
H11,0.554,-1.883,0.592
H12,-1.912,-0.836,-0.645
H13,-2.926,-0.757,0.809
H14,-0.986,0.340,2.064
H15,-0.156,2.775,-0.931
H16,2.002,0.576,-0.664
H17,1.754,1.554,-2.115
H18,2.557,2.626,0.345

# O=C1OC[C@H](CO)[C@H]1C1CC1
>>>

H15,1.464,-1.944,1.245
H16,2.214,-0.511,0.571
H17,-0.663,-0.956,1.322
H18,0.823,0.536,2.643
H19,1.058,1.553,1.227
H20,-1.664,1.097,2.604
H21,-0.382,3.499,1.205
H22,-2.045,3.415,2.009
H23,-1.518,0.371,-0.540
H24,0.120,0.841,-1.000

# CC(=O)N/C=C/C=C/c1ccc(F)cc1

Angles: C1–C2–O3 123°, C1–C2–N4 115°, O3–C2–N4 122°, C2–N4–C5 122°, N4–C5–C6 124°, C5–C6–C7 122°, C6–C7–C8 123°, C7–C8–C9 127°, C8–C9–C10 123°, C8–C9–C15 119°, C10–C9–C15 118°, C9–C10–C11 121°, C10–C11–C12 119°, C11–C12–F13 119°, C11–C12–C14 122°, F13–C12–C14 119°, C12–C14–C15 118°, C9–C15–C14 122°

atom,x (Å),y (Å),z (Å)
C1,-0.446,-4.036,4.474
C2,-1.002,-3.218,3.338
O3,-2.164,-3.284,2.994
N4,-0.101,-2.391,2.712
C5,-0.456,-1.578,1.642
C6,0.399,-0.756,1.014
C7,-0.001,0.077,-0.097
C8,0.839,0.912,-0.734
C9,0.515,1.787,-1.861
C10,-0.769,1.884,-2.414
C11,-1.028,2.729,-3.483
C12,0.009,3.484,-4.003
F13,-0.242,4.303,-5.039
C14,1.289,3.422,-3.491
C15,1.530,2.570,-2.419
H16,-1.020,-3.817,5.371
H17,-0.582,-5.090,4.241
H18,0.608,-3.845,4.668
H19,0.848,-2.380,3.039
H20,-1.495,-1.667,1.361
H21,1.433,-0.705,1.339
H22,-1.038,0.003,-0.408
H23,1.868,0.951,-0.392
H24,-1.581,1.298,-2.008
H25,-2.016,2.809,-3.912
H26,2.072,4.027,-3.923
H27,2.528,2.509,-2.006

# COCC=C=CCO

Angles: C1–O2–C3 112°, O2–C3–C4 112°, C3–C4–C5 123°, C4–C5–C6 178°, C5–C6–C7 123°, C6–C7–O8 112°

atom,x (Å),y (Å),z (Å)
C1,-0.268,-2.546,0.314
O2,-1.486,-2.144,0.901
C3,-1.905,-0.873,0.449
C4,-1.043,0.239,0.987
C5,-0.375,1.062,0.219
C6,0.293,1.852,-0.583
C7,1.698,1.559,-1.028
O8,2.607,2.568,-0.612
H9,-0.349,-2.565,-0.778
H10,-0.058,-3.549,0.676
H11,0.554,-1.883,0.592
H12,-1.912,-0.836,-0.645
H13,-2.926,-0.757,0.809
H14,-0.986,0.340,2.064
H15,-0.156,2.775,-0.931
H16,2.002,0.576,-0.664
H17,1.754,1.554,-2.115
H18,2.557,2.626,0.345

# O=C1OC[C@H](CO)[C@H]1C1CC1